Revolutionising Skincare: The Rise of AI-Powered Skin Analysis Apps – By Nil

Revolutionising Skincare: The Rise of AI-Powered Skin Analysis Apps – By Nil

[a data listing, not part of this text]
~~~
Crystal structures (computed, ±0.05 eV/atom)

SrAl2
Space group P4/nmm (No. 129), 6 atoms in the conventional cell
Cell: a = 4.454 Å, c = 7.804 Å
Sr ×2; neighbours 9 Al at 3.29–3.64 Å, 8 Sr at 4.15–4.45 Å
Al ×2; neighbours 4 Al at 2.75 Å, 4 Sr at 3.39 Å
Al ×2; neighbours 4 Al at 2.75 Å, 5 Sr at 3.29–3.64 Å
Volume 77.4 Å³ per formula unit, formation energy -0.280 eV/atom

---

ZnMoO4
Space group P2/c (No. 13), 12 atoms in the conventional cell
Cell: a = 4.678 Å, b = 5.712 Å, c = 4.869 Å, β = 90.23 °
Zn ×2; neighbours 6 O at 2.00–2.26 Å
Mo ×2; neighbours 6 O at 1.77–2.16 Å
O ×4; neighbours 1 Mo at 1.77 Å, 2 Zn at 2.08–2.26 Å
O ×4; neighbours 2 Mo at 1.88–2.16 Å, 1 Zn at 2.00 Å
Volume 65.1 Å³ per formula unit, formation energy -1.965 eV/atom


Crystal structure (±5 kJ/mol per atom)

Hf2CrIr
Space group Fm-3m (No. 225), 16 atoms in the conventional cell
Cell: a = 6.440 Å
Hf ×8 at 0.2500 0.2500 0.2500; neighbours 4 Ir at 2.79 Å, 4 Cr at 2.79 Å, 6 Hf at 3.22 Å
Cr ×4 at 0.0000 0.5000 0.5000; neighbours 8 Hf at 2.79 Å, 6 Ir at 3.22 Å
Ir ×4 at 0.0000 0.0000 0.5000; neighbours 8 Hf at 2.79 Å, 6 Cr at 3.22 Å
Volume 66.8 Å³ per formula unit, formation energy -193 kJ/mol


# Crystal structures (calculated, from a machine-learned potential, ±0.03 eV per atom)

### Ba2CaV2Si4O14
Space group C2 (No. 5), 46 atoms in the conventional cell
Cell: a = 15.121 Å, b = 5.455 Å, c = 7.344 Å, β = 92.77 °
Ba ×4; neighbours 11 O at 2.70–3.18 Å
Ca ×2; neighbours 8 O at 2.14–2.92 Å
V ×4; neighbours 5 O at 1.76–2.23 Å
Si ×4; neighbours 4 O at 1.60–1.66 Å
Si ×4; neighbours 4 O at 1.61–1.67 Å
O ×4; neighbours 1 Si at 1.60 Å, 1 V at 2.23 Å, 1 Ca at 2.42 Å, 2 Ba at 2.92–3.18 Å
O ×4; neighbours 1 Si at 1.62 Å, 1 V at 1.98 Å, 2 Ba at 2.70–2.82 Å
O ×2; neighbours 2 Si at 1.62 Å, 2 Ca at 2.53–2.92 Å
O ×2; neighbours 2 Si at 1.61 Å
O ×4; neighbours 1 V at 1.76 Å, 1 Ca at 2.14 Å, 1 Ba at 3.08 Å
O ×4; neighbours 2 Si at 1.66–1.67 Å, 2 Ba at 2.97–2.99 Å
O ×4; neighbours 1 Si at 1.61 Å, 1 V at 2.17 Å, 1 Ca at 2.71 Å, 2 Ba at 2.85–2.99 Å
O ×4; neighbours 1 Si at 1.61 Å, 1 V at 1.97 Å, 2 Ba at 2.72–2.78 Å
Volume 302.5 Å³ per formula unit, formation energy -69.60 eV per formula unit

### Ba2CaV2Si4O14
Space group P1 (No. 1), 23 atoms in the conventional cell
Cell: a = 5.792 Å, b = 7.194 Å, c = 7.959 Å, α = 89.88 °, β = 74.46 °, γ = 77.41 °
Ba ×1; neighbours 9 O at 2.52–3.41 Å
Ba ×1; neighbours 10 O at 2.54–3.34 Å
Ca ×1; neighbours 7 O at 2.34–2.98 Å
V ×1; neighbours 5 O at 1.83–2.10 Å, 1 V at 2.84 Å
V ×1; neighbours 5 O at 1.84–2.14 Å, 1 V at 2.84 Å
Si ×1; neighbours 4 O at 1.61 Å
Si ×1; neighbours 4 O at 1.61–1.63 Å
Si ×1; neighbours 4 O at 1.57–1.66 Å
Si ×1; neighbours 4 O at 1.59–1.65 Å
O ×1; neighbours 1 Si at 1.62 Å, 1 V at 2.01 Å, 2 Ba at 2.76–2.82 Å
O ×1; neighbours 1 Si at 1.62 Å, 1 V at 1.94 Å, 2 Ba at 2.79–3.01 Å
O ×1; neighbours 1 Si at 1.62 Å, 1 V at 2.14 Å, 1 Ca at 2.34 Å, 1 Ba at 3.08 Å
O ×1; neighbours 1 Si at 1.59 Å, 1 Ca at 2.38 Å, 2 Ba at 2.78–2.87 Å
O ×1; neighbours 2 Si at 1.61 Å
O ×1; neighbours 2 Si at 1.65 Å, 1 Ca at 2.56 Å
O ×1; neighbours 2 V at 1.83–2.07 Å, 1 Ca at 2.37 Å, 1 Ba at 3.06 Å
O ×1; neighbours 2 V at 1.84–2.10 Å, 1 Ca at 2.44 Å, 1 Ba at 2.80 Å
O ×1; neighbours 2 Si at 1.63–1.66 Å, 1 Ba at 2.96 Å, 1 Ca at 2.98 Å
O ×1; neighbours 2 Si at 1.63–1.65 Å, 2 Ba at 2.90–3.34 Å
O ×1; neighbours 1 Si at 1.61 Å, 1 V at 1.94 Å, 2 Ba at 2.79–3.41 Å
O ×1; neighbours 1 Si at 1.61 Å, 1 V at 1.95 Å, 2 Ba at 2.68–2.82 Å
~~~
(end of the data)

Artificial intelligence (AI) has been a game-changer across various sectors, from healthcare to finance, but one of its most promising applications is in the realm of skincare. Picture an AI-powered app that could not only analyze your skin with precision but also provide personalized recommendations tailored specifically to your unique needs. This technology could revolutionize skincare, making expert advice accessible to everyone, regardless of location or budget.

The concept behind this AI application is to develop an advanced model capable of offering a comprehensive skin analysis. Users would simply take a photo of their face using the app. The AI would then scrutinise the image, detecting a wide range of skin conditions and characteristics, such as hydration levels, wrinkles, pigmentation, and even sun damage. But this app would go beyond basic observation. It would identify specific areas for improvement, whether they are purely aesthetic, related to sun exposure, or even linked to dietary habits. For example, if the AI detects signs of premature aging due to excessive sun exposure, it could recommend a more potent sunscreen or suggest dietary changes to improve skin elasticity.

One of the standout features of this AI-powered skincare app would be its multi-faceted approach. Unlike traditional skincare advice, which often focuses on a single aspect, this app would take into account various factors that contribute to skin health. The AI would assess common skin concerns such as acne, hyperpigmentation, and fine lines, offering tailored skincare products, routines, and treatments to address these issues. For instance, if the AI detects dry patches, it might suggest a moisturiser containing ingredients like hyaluronic acid or ceramides.

With the growing awareness of the dangers of UV radiation, the app would also prioritize sun protection. It could analyze the user’s sun exposure patterns based on their location and activity levels, recommending appropriate SPF levels. Additionally, it could track changes in skin tone or the development of sunspots over time, helping users take preventive measures before more serious damage occurs.

Dietary advice would also be a key feature, recognizing the crucial role nutrition plays in skin health. By analyzing the skin’s condition, the AI could identify potential deficiencies or dietary habits contributing to issues like dullness or acne. For example, if the AI detects a lack of elasticity, it might recommend foods rich in collagen or antioxidants.

What sets this AI application apart from existing skincare tools is its emphasis on personalization. The AI would continually learn from each user’s unique skin characteristics and habits, refining its recommendations over time. This could include adjusting skincare routines based on seasonal changes, tracking the effectiveness of certain products, and even offering lifestyle tips to enhance overall skin health. Moreover, the app could integrate with other health data sources, such as fitness trackers or dietary apps, to provide a holistic view of skin health. For instance, if the AI notices a correlation between a user’s diet and their skin condition, it could offer more targeted dietary advice.

The Future of Skincare

The development of an AI-powered skincare app represents the future of personalized beauty and wellness. By combining advanced image analysis with personalized recommendations, this technology would empower users to take control of their skin health in ways that were previously only possible through professional consultations.

In conclusion, AI-driven skincare apps have the potential to transform the skincare industry, making expert advice more accessible, personalized, and effective. As AI technology continues to advance, the possibilities for innovation in skincare are boundless, offering exciting opportunities for consumers and developers alike.